You Don’t Need a Breakthrough, You Need a Microshift by Brianna Wiest
you’re stuck in life, it’s probably because you’re waiting for the big bang. The breakthrough moment in which all your fears dissolve and you’re overcome with clarity. The work that needs to happen happens effortlessly. Your personal transformation rips you from complacency, and you wake up to an entirely new existence.
Next comes simulation data. The piece continues afterwards.
~~~
Relaxed crystal structures (computed, ±0.05 eV/atom)

LiBeH3
Space group Pnma (No. 62), 20 atoms in the conventional cell
Cell: a = 4.494 Å, b = 6.233 Å, c = 4.353 Å
Li ×4 at 0.9470 0.2500 0.4891
Be ×4 at 0.5000 0.5000 0.5000
H ×4 at 0.5207 0.2500 0.5806
H ×8 at 0.2050 0.0410 0.2947
Volume 30.5 Å³ per formula unit, formation energy -0.168 eV/atom

LiBeH3
Space group C2/c (No. 15), 40 atoms in the conventional cell
Cell: a = 8.664 Å, b = 7.997 Å, c = 4.682 Å, β = 109.68 °
Li ×4 at 0.0000 0.0999 0.7500
Li ×4 at 0.0000 0.2854 0.2500
Be ×8 at 0.7872 0.4123 0.7645
H ×8 at 0.6149 0.4058 0.6603
H ×8 at 0.8650 0.2573 0.8433
H ×8 at 0.8542 0.4906 0.5466
Volume 38.2 Å³ per formula unit, formation energy -0.285 eV/atom

Li2BeH4
Space group P1 (No. 1), 42 atoms in the conventional cell
Cell: a = 4.829 Å, b = 6.758 Å, c = 11.220 Å, α = 91.78 °, β = 94.98 °, γ = 92.61 °
Li ×1 at 0.9140 0.6709 0.1361
Li ×1 at 0.0392 0.2026 0.2225
Li ×1 at 0.1794 0.3123 0.8604
Li ×1 at 0.9054 0.9662 0.8362
Li ×1 at 0.7764 0.4873 0.3379
Li ×1 at 0.7816 0.1392 0.4795
Li ×1 at 0.5936 0.9460 0.2221
Li ×1 at 0.3825 0.5101 0.1161
Li ×1 at 0.2752 0.3861 0.6291
Li ×1 at 0.2819 0.7172 0.5245
Li ×1 at 0.3424 0.9863 0.6829
Li ×1 at 0.5800 0.5861 0.8249
Be ×1 at 0.1210 0.9806 0.0586
Be ×1 at 0.0744 0.6460 0.9330
Be ×1 at 0.7817 0.3023 0.7051
Be ×1 at 0.7851 0.5265 0.5625
Be ×1 at 0.8385 0.8874 0.6160
Be ×1 at 0.0161 0.6459 0.7297
H ×1 at 0.7522 0.1727 0.3158
H ×1 at 0.6227 0.6647 0.2229
H ×1 at 0.2517 0.7581 0.3284
H ×1 at 0.3060 0.2517 0.3955
H ×1 at 0.6031 0.2552 0.0831
H ×1 at 0.5594 0.9345 0.9143
H ×1 at 0.8776 0.9570 0.1220
H ×1 at 0.8348 0.5734 0.9869
H ×1 at 0.5254 0.3018 0.7697
H ×1 at 0.5582 0.5621 0.4729
H ×1 at 0.2998 0.5137 0.9544
H ×1 at 0.0814 0.1056 0.9596
H ×1 at 0.0029 0.4686 0.4865
H ×1 at 0.6459 0.3196 0.5856
H ×1 at 0.6935 0.3317 0.0556
H ×1 at 0.5735 0.0416 0.8982
H ×1 at 0.3016 0.6510 0.6930
H ×1 at 0.5712 0.9322 0.5558
H ×1 at 0.1709 0.8419 0.3511
H ×1 at 0.2586 0.1491 0.4104
H ×1 at 0.2095 0.7829 0.0360
H ×1 at 0.3167 0.0741 0.1472
H ×1 at 0.0366 0.9510 0.5322
H ×1 at 0.0984 0.4668 0.2158
Volume 60.7 Å³ per formula unit, formation energy -0.158 eV/atom

Mg2Be3H13P3O19
Space group P6_3 (No. 173), 80 atoms in the conventional cell
Cell: a = 9.883 Å, c = 8.066 Å
Mg ×2 at 0.3333 0.6667 0.9530
Mg ×2 at 0.3333 0.6667 0.6007
Be ×6 at 0.8054 0.8838 0.4263
P ×6 at 0.6856 0.8114 0.7494
H ×2 at 0.0000 0.0000 0.6002
H ×6 at 0.6028 0.7214 0.1103
H ×6 at 0.4639 0.6242 0.2275
H ×6 at 0.5439 0.9205 0.4311
H ×6 at 0.3937 0.9292 0.4861
O ×6 at 0.7884 0.9890 0.7650
O ×6 at 0.7107 0.7664 0.5745
O ×6 at 0.7393 0.7358 0.8820
O ×6 at 0.5128 0.7553 0.7737
O ×6 at 0.4903 0.6547 0.1120
O ×6 at 0.1404 0.5701 0.4449
O ×2 at 0.0000 0.0000 0.4802
Volume 341.1 Å³ per formula unit, formation energy -2.081 eV/atom

Mg2Be3H13P3O19
Space group P1 (No. 1), 80 atoms in the conventional cell
Cell: a = 8.205 Å, b = 9.940 Å, c = 9.947 Å, α = 60.36 °, β = 89.93 °, γ = 89.93 °
Mg: neighbours 6 O at 2.05–2.16 Å
Be: neighbours 4 O at 1.57–1.78 Å
P: neighbours 4 O at 1.52–1.55 Å
H: neighbours 0 to 1 O at 0.96–0.99 Å, 0 to 1 H at 0.73 Å
O: neighbours 0 to 1 P at 1.52–1.55 Å, 0 to 3 Be at 1.57–1.78 Å, 0 to 2 Mg at 2.05–2.16 Å, 0 to 2 H at 0.96–0.99 Å
Volume 352.6 Å³ per formula unit, formation energy -1.973 eV/atom

BeH12N2S2O10
Space group P2_1/c (No. 14), 108 atoms in the conventional cell
Cell: a = 11.313 Å, b = 11.861 Å, c = 7.404 Å, β = 95.76 °
Be ×4 at 0.2313 0.4175 0.9415
~~~
That moment will never come.
Breakthroughs do not happen spontaneously. They are tipping points.
Revelations occur when ideas that were sitting in the margins of your mind finally get enough attention to dominate your thoughts. These are the “clicking” moments, the moments when you finally understand advice you’ve heard your entire life. The moments when you’ve habituated yourself to a pattern of behavior for long enough that it becomes instinctive.
A mind-blowing, singular breakthrough is not what changes your life. A microshift is.
Breakthroughs are what happen after hours and days and years of the same mundane, monotonous work.
But a mind-blowing, singular breakthrough is not what changes your life. A microshift is.
As writer and media strategist Ryan Holiday has noted, epiphanies are not life-altering. It’s not radical moments of action that give us long-lasting, permeating change — it’s the restructuring of our habits. The idea is what science philosopher Thomas Kuhn dubbed a “paradigm shift.” Kuhn suggested we don’t change our lives in flashes of brilliance, but through a slow process in which assumptions unravel and require new explanations. It’s in these periods of flux that microshifts happen and breakthrough-level change begins to take shape.
Think of microshifts as tiny increments of change in your day-to-day life. A microshift is changing what you eat for one part of one meal just one time. Then it’s doing that a second time. And a third. Before you even realize what’s happening, you’ve adopted a pattern of behavior.
What you do every single day accounts for the quality of your life and the degree of your success. It’s not whether you “feel” like putting in the work, but whether or not you do it regardless.
This is because the outcomes of life are not governed by passion, they are governed by principle.
You may not think what you did this morning was important, but it was. You may not think that the little things add up, but they do. Consider the age-old brainteaser: would you rather have $1 million in hand today or a penny that doubles in value every day for the next month? The $1 million right now sounds great, but after a 31-day month, that one penny would be worth over $10 million.
Making big, sweeping changes is not difficult because we are flawed, incompetent beings. It’s difficult because we are not meant to live outside of our comfort zones.
If you want to change your life, you need to make tiny, nearly undetectable decisions every hour of every day until those choices are habituated. Then, you’ll just continue to do them.
If you want to spend less time on your phone, deny yourself the chance to check it one time today. If you want to eat healthier, drink half a cup of water today. If you want to sleep more, go to bed 10 minutes earlier tonight than you did last.
[a data listing, not part of this piece]
## Relaxed crystal structures (calculated, from a machine-learned potential, ±0.05 eV per atom)

PN2
Space group P1 (No. 1), 12 atoms in the conventional cell
Cell: a = 4.895 Å, b = 4.987 Å, c = 6.411 Å, α = 96.76 °, β = 93.77 °, γ = 101.40 °
P ×1 at 0.8399 0.5069 0.3730; neighbours 4 N at 1.57–1.75 Å
P ×1 at 0.2143 0.9693 0.8873; neighbours 4 N at 1.56–1.75 Å
P ×1 at 0.2853 0.5128 0.1271; neighbours 4 N at 1.59–1.64 Å
P ×1 at 0.6527 0.0424 0.6097; neighbours 4 N at 1.53–1.71 Å
N ×1 at 0.7411 0.7261 0.5753; neighbours 1 N at 1.38 Å, 2 P at 1.71–1.75 Å
N ×1 at 0.2692 0.6848 0.9349; neighbours 2 P at 1.56–1.59 Å
N ×1 at 0.1577 0.1888 0.0697; neighbours 2 P at 1.58–1.60 Å
N ×1 at 0.7920 0.2122 0.4461; neighbours 2 P at 1.53–1.57 Å
N ×1 at 0.6182 0.5149 0.1802; neighbours 2 P at 1.60–1.64 Å
N ×1 at 0.3994 0.1077 0.7165; neighbours 2 P at 1.53–1.60 Å
N ×1 at 0.1481 0.6334 0.3325; neighbours 2 P at 1.57–1.62 Å
N ×1 at 0.8821 0.9007 0.7478; neighbours 1 N at 1.38 Å, 2 P at 1.70–1.75 Å
Volume 37.9 Å³ per formula unit, formation energy 0.82 eV per formula unit

---

RbP4N7
Space group Pnma (No. 62), 48 atoms in the conventional cell
Cell: a = 9.861 Å, b = 12.284 Å, c = 4.667 Å
Rb ×4 at 0.6491 0.7500 0.7730; neighbours 16 N at 2.92–3.71 Å
P ×8 at 0.9115 0.8697 0.2872; neighbours 4 N at 1.58–1.73 Å
P ×8 at 0.6565 0.9995 0.2802; neighbours 4 N at 1.57–1.71 Å
N ×4 at 0.8688 0.7500 0.2045; neighbours 2 P at 1.58 Å, 4 Rb at 2.96–3.69 Å
N ×8 at 0.8874 0.8940 0.6192; neighbours 2 P at 1.57–1.60 Å, 2 Rb at 3.03–3.17 Å
N ×8 at 0.5607 0.8980 0.3204; neighbours 2 P at 1.58–1.59 Å, 2 Rb at 2.92–3.25 Å
N ×8 at 0.8003 0.9568 0.1166; neighbours 3 P at 1.69–1.73 Å, 2 Rb at 3.35–3.71 Å
Volume 141.3 Å³ per formula unit, formation energy -6.68 eV per formula unit
Back to the piece.
If you want to exercise more, do it now for just 10 minutes. If you want to read, read one page. If you want to meditate, do so for 30 seconds.
Then, keep doing those things. Do them every single day. You’ll get used to not checking your phone. You’ll want more water, and you’ll drink more water. You’ll run for 10 minutes, and you won’t feel like you have to stop, so you won’t. You’ll read one page, grow interested, and read another.
Making big, sweeping changes is not difficult because we’re flawed, incompetent beings. It’s difficult because we’re not meant to live outside our comfort zones. At our most instinctive, physiological level, “change” translates to something dangerous and potentially life-threatening. No wonder why we build our own cages and stay in them though there’s no lock on the door.
Trying to shock yourself into a new life isn’t going to work, and that’s why it hasn’t yet.